Tuesday, October 4, 2011

Let's Talk TV

    If you didn't know, Tyler and I are obsessed with love TV (movies too, but this post is for TV hehe). Now, as far as new shows go for Fall 2011, we've started watching:
Terra Nova 

I'm already hooked and I've just seen the pilot. It's a very interesting and intense story. Going back in time to the age of dinosaurs because the world is too polluted...oh man. Ok, kinda preachy, but you get it. I think it's going to be a good show.
New Girl
 Zooey Deschanel, need I say more? She's adorable, the show is adorable and funny. All in all good. I'm kind of sad they changed the one roommate already, but that's because he's on a different show, which I also like. Ah well. Tyler says it's more of a chick show (Yes Natasha, much like Alex haha), but he still watches it with me. hehe.
It's cute, funny and I think people will be able to relate. There's only been one Episode, so we'll see how it goes, but so far I like it and Tyler says it's ok...he'll keep watching it though :p haha.
Up All Night
Now, we enjoy Christina Applegate and Will Arnett, so Tyler and I figured we'd enjoy this show. WE are both not the biggest fans of Maya Rudolph, but we'll deal. Thus far it's ok. It's funny, but I'm still undecided. We'll see if I keep watching.

I still need to try out Pan Am, Homeland and 2 Broke Girls. I might also check out How to be a Gentleman and The Playboy Club. Haha, can you see how much we love TV?
Here are some of the other shows we watch:
Love this show. It's ridiculous at times, but I love it. Tyler tried to watch it once...it's really not his thing. Ah well, more Glee for me! hehe. Also, it's on it's third season...what?!
The Amazing Race
We both watch this show pretty religiously. We've seen every season. :)
Greatness. Watched every season...love it. As I've said before...it makes me smile :)
Modern Family
Need I say more? It's pure greatness. Can't believe it's already on the third season.
Kind of a guilty pleasure show. I think its hilarous and super awkward. Yes, Tyler watches it too muwhahaha. First season is over, but I'm excited for when it comes back hehe.
Happy Endings
It reminds me of HIMYM (How I Met Your Mother), so naturally, Tyler and I love it.
Breaking Bad
Boy is this show intense! I feel like it may end soon, but until it does, I will keep watching! So good.
I like Dexter, but this show should really end soon. I'll miss it, but I think it's time has come to an end. The new season JUST started, so we'll see.
So funny and ridiculous.
Boardwalk Empire
 Simply amazing. Watch it...it won't disappoint. Season 2 just started!
Parks and Recreation
I was a late comer to this show, but I love it! I'm now all caught up just in time for the new season. So funny.
Army Wives
I know, I know...a little cliche, but I am addicted to it. haha. Finally catching up with this past season. :)
Game of Thrones
This show is epic, amazing, fantastic, gross, gory...it's a must see. Tyler started reading the books and loves them. Guess I should get on that before season 2 starts!

Ok, well, I think that about covers the shows we watch religiously that are still on. I may have missed some, but oh well...you get the idea. We did watch things like Entourage and Hell's Kitchen, but these are the new things we currently watch. Now, you may be asking yourself, how do you have time to watch all of these shows? Simple, they all don't air at the same time. For some of these shows, the season is already over or almost over; for some, the season has just begun. If you budget your time and occasionally do other things like work on HW or fold laundry during them, you have plenty of time for all of these shows. I've also had to time to make sure I'm caught up because we don't have regular TV or cable...we just rely on DVDs or what Tyler has on his hard drive. Oh Germany.
Unfortunately, I have to take a small hiatus from some of these shows since Tyler is off training yet again. Sigh. :( I miss him already.

Next comes numbers from a calculation. The text continues afterwards.
Isomers (calculated, gas phase, 298.15 K, machine-learned potential, ±1 kJ/mol)

C13H17N

isomer: relative enthalpy (kJ/mol)
C=CCN(C)/C=C/Cc1ccccc1: 0
C=CCN(C)/C=C\Cc1ccccc1: 13

C12H13NO

CC/C=C/[C@H](O)c1ccc(C#N)cc1: 0
CC/C=C\[C@H](O)c1ccc(C#N)cc1: 7

1 comment:

  1. oh! I totally forgot about Suburgatory...I wanted to watch it. I'll have to follow up on Hulu :)

    And yay for having husbands (Alex and I are close enough right?) that will watch "chick" shows with us hahah

